Housing affordability: Learning from experience

Brendon Harre
8 min readNov 12, 2016

There have been a number of significant developments in Auckland’s housing market in recent months, so it is worthwhile assessing the progress made to address the housing crisis. This report deliberately focuses on the dispassionate politics and economics of housing in Auckland. For the wider discussion of the societal implications of decent housing becoming ever more difficult to attain, there are many articles of that nature here.

In August, after six years of arguing how Rodney Hide’s Supercity was going to merge the various urban plans of the amalgamating councils, a Unitary Plan was finally agreed on. Due to the significance of finally agreeing on something, this milestone received a lot of positive attention, although for most people outside of Auckland the twists and turns of the debate was a complete turnoff. The second development was Housing Minister Nick Smith announcing his National Policy Statement on Urban Development Capacity. This received very little attention, perhaps because it is difficult to understand and bureaucratic in nature.

Both the UP and NPS-UDC assume that if Auckland increases its build rate to a long term average of 13,000 p.a. and in the short term, for the next 7 years, to increase it to 18,000 p.a, this will fix the housing crisis. How this build rate will be achieved given Auckland is currently building under 10,000 houses a year is less clear.

In my opinion it is too simplistic to have just the quantity metric, as a target or goal. These sort of market affordability problems are usually conceptually considered using supply and demand, which have two metrics -quantity and price. Implicitly there is also a quality aspect too. Surely our building industry and the relevant governing institutions should be targeting these multiple metrics? We should at least have a target of reducing the cost of new builds, as well as one to increase quantity supplied.

From the Oregon office of Economic Analysis.

An internationally accepted housing affordability measure is median house prices divided by median household income. Demographia surveys show many large and successful cities can get this figure down to a ratio of 3 or 4. Currently Auckland is heading towards a ratio exceeding 10. As the accompanying chart shows, cities have multiple trade-offs, but currently the New Zealand public is most concerned about affordability -the housing crisis. Although quality of life in the form of good amenities, such as good public transport, is a close second and for some groups may be the highest priority.

With regard to the housing crisis, the contention, that a moderate increase in the build rate is enough to halt house price rises and return the market to affordability, is not what Auckland has experienced in the past. In the early 2000’s under the previous Labour government the build rate increased to over 12,000 and this was not enough to stop the then house price boom. If we rely on just supply mechanisms, I think it would take the full 18,000+ build rate and a drop in the price of new builds, to stop house price inflation. Back in the 2000’s, it took floating mortgage interest rates ratcheting up to over 10% and a massive external economic shock, the 2008 global financial crisis to stop the house price boom.

Past evidence from Auckland shows that the previous housing boom required dramatic reductions in demand before there was a market correction. This resulted in a minor dent in house prices and a more significant collapse in the building rate.

Given the current absence of these sort of demand reducing factors, in fact demand has ramped up not down, in the form of an immigration boom, a really large increase in supply would be required to put a dent in the housing market. The current ‘mini-boom’ in Auckland house building, from a low immediately after the GFC of 3000+ housing units a year, to 9000+ now, is not enough to have an impact on the housing crisis.

Reining in housing affordability is difficult when only a small percentage of newly built homes in Auckland are anywhere near affordable. Data from Corelogic shows only 7% of new housing over the past 6 months was valued at less than $500,000.

The bottom end of the new build market is becoming ever more difficult to buy into. For example, the cost of new apartments is rising rapidly. The average apartment consent value, is currently $400,000, whereas in 2015 it was $240,000 and in 2013 it was $175,000. Despite this the Prime Minister has repeatedly advised young New Zealanders to buy apartments, as recently as in September, John Key said apartments, “is the reality of a first home for a young couple.”

Rapidly rising costs for new builds, is almost certainly contributing to the housing boom, by raising expectations on the value of existing homes.

Apartments by New Market station, Auckland

At current levels of house construction, which is only half the level hoped for from the Unitary Plan, the building industry is already complaining of hitting supply constraints. New Zealand’s Reserve Bank believes we need international construction firms to come into marketplace, as local players lack the size and resources to provide the needed supply, especially for intensification.

Also an issue is that skilled construction workers do not want to migrate to Auckland due to the cost of living. The construction building industry is characterised by being fragmented into many small ‘tradie’ companies which lack the size and resources to take on big projects. This is unfortunate as apartment building makes up 40% of potential supply from the new Unitary Plan. Apartments are planned to be the main form of intensification for Auckland. Terrace housing which would be easier to manage by smaller players make up less than 5% of the allowable supply.

In contrast to the construction industry, the building material supply industry is characterised by its concentrated business structure. Industry players with experience of overseas markets have called New Zealand construction costs “astronomical”. The world’s largest plaster board manufacturer -Knauf could not break into the New Zealand market due to anti-competitive behaviour. Yet nothing has been done to make the building supply market more competitive, despite opposition MP Phil Twyford calling for greater building competition two years ago.

There has been well publicised discussions on how to address land banking, which is the main factor driving up the cost of building new homes. Also discussed has been alternative solutions to encourage a greater range of housing in the built environment (terraces, three storey walk up apartments, duplexes etc) to meet the demand for more affordable housing in well-located parts of the city.

I think transport economist David Lupton and myself made a pretty good effort with our proposals to address these two issues, in an article titled -Brendon Harre and David Lupton set out the case for more, and more variety of intensive housing options in New Zealand’s urban areas which was published back in August.

The reciprocal intensification property right proposal to provide a greater range of housing options has received some positive feedback. Transportblog was interested enough in this concept that they asked for a more concise version. The economist Eric Crampton, wrote a short entry on his blog-site saying that it formalises neighbours’ Coasean bargains.

Mike Greer who owns one of New Zealand’s biggest house building companies, which has prefabrication factories in Christchurch, at the September Master Builders’ Constructive Industry Forum reinforced the points about the problem of housing supply, being about inflated land prices, saying, “the cat’s out of the bag with the price of land” and that Auckland’s challenge is to double its build rate from current levels.

Mike Greer called on the government to assist with a big build programme and to legislate to allow MUDs (Municipal Utility Districts), which are privately-initiated housing communities used in Texas and other US states as ways to fund infrastructure in new districts by issuing municipal bonds, that are repaid by ratepayers from within the new district (note David Lupton also discussed MUDs in our joint article). Mike Greer believes, “it brings houses to the market a lot quicker and there’s less cost associated with putting civils in the ground and leaving them there until people turn up and build.”

For those of you who want to read more about MUDs, here is a good link describing the way they work in the US from a MUD bond insurers perspective. MUDs are a specific type of targeted rate funded development system, where the new development pays the full cost of the needed infrastructure. Targeted rates to recoup the full infrastructure cost for new housing areas is Labour party policy.

What follows is simulation data that someone left in the article.
+++
## Crystal structure (calculated, machine-learned potential, ±5 kJ/mol per atom)

CaIrN2
Space group R-3m (No. 166), 12 atoms in the conventional cell
Cell: a = 3.245 Å, c = 15.047 Å
Ca ×3 at 0.6667 0.3333 0.3333
Ir ×3 at 0.3333 0.6667 0.1667
N ×6 at 0.0000 0.0000 0.2327
Volume 45.7 Å³ per formula unit, formation energy -74 kJ/mol
Same arrangement of atoms: NaEuO2


Crystal structure (calculated, machine-learned potential, ±0.03 eV/atom)

CaCl2O4
Space group P-1 (No. 2), 14 atoms in the conventional cell
Cell: a = 4.535 Å, b = 8.088 Å, c = 8.456 Å, α = 107.05 °, β = 103.07 °, γ = 103.12 °
Ca ×2 at 0.8884 0.7434 0.0594; neighbours 3 O at 2.31–2.35 Å, 5 Cl at 2.72–3.47 Å
Cl ×2 at 0.3441 0.0464 0.6492; neighbours 1 O at 1.61 Å, 2 Ca at 3.10–3.47 Å
Cl ×2 at 0.2465 0.5844 0.8836; neighbours 3 Ca at 2.72–2.79 Å
O ×2 at 0.8486 0.0002 0.9915; neighbours 1 O at 1.35 Å, 2 Ca at 2.34 Å
O ×2 at 0.7220 0.7316 0.6345; neighbours 1 O at 1.21 Å
O ×2 at 0.2895 0.8518 0.3227; neighbours 1 Cl at 1.61 Å, 1 Ca at 2.31 Å
O ×2 at 0.7989 0.6411 0.5194; neighbours 1 O at 1.21 Å
Volume 137.1 Å³ per formula unit, formation energy -0.954 eV/atom


Bond lengths by coordination number (computed)

| bond | neighbours | average length, median (Å) | average length, middle 80% (Å) | crystals | example |
| --- | --- | --- | --- | --- | --- |
| Ta(III)–N | 3 | 1.95 | 1.94–2.04 | 4 | TaN |

* * *

- W(III)–N: neighbours 3, average length, median 1.87 Å, average length, middle 80% 1.86–1.88 Å, crystals 4, example Sr3WN3

* * *

| bond | neighbours | average length, median (Å) | average length, middle 80% (Å) | crystals | example |
| --- | --- | --- | --- | --- | --- |
| Er–F | 6 | 2.16 | 2.14–2.42 | 7 | BeErNF6 |
| Er–F | 8 | 2.26 | 2.25–2.28 | 20 | BaEr2F8 |
| Er–F | 9 | 2.31 | 2.26–2.38 | 5 | Pb4Er3F17 |

* * *

| bond | neighbours | average length, median (Å) | average length, middle 80% (Å) | crystals | example |
| --- | --- | --- | --- | --- | --- |
| Ir(IV)–N | 4 | 1.98 | 1.95–1.99 | 10 | Ba4IrN4 |

* * *

bond  neighbours  average length, median (Å)  average length, middle 80% (Å)  crystals  example
Nd–F  6           2.24                        2.23–2.26                       15        Cs2LiNdF6
Nd–F  8           2.36                        2.34–2.36                       6         Ba4Nd3F17
Nd–F  9           2.39                        2.36–2.42                       10        K2Na2NdF7
Nd–F  11          2.52                        2.40–2.53                       6         Pb7NdF17

* * *

bond,neighbours,"average length, median (Å)","average length, middle 80% (Å)",crystals,example
Nd(III)–F,6,2.24,2.23–2.26,13,Rb3NdF6
Nd(III)–F,8,2.36,2.34–2.36,6,NdZr2F11
Nd(III)–F,9,2.39,2.36–2.49,7,NaNdF4
+++

US towns and cities on average have lower density and are more sprawling than New Zealand cities, which typically means they are more dependent on stand alone housing and private motor vehicles. But there are example of different types of US privately initiated housing communities, which might be more compatible to what kiwis value in the urban environment. Rio Tinto helped build Daybreak in Utah, for example. It is designed around good transport links through Salt Lake Valley -rapid transit (Red line light rail) and easy access to a local motorway. Daybreak itself is walking and biking friendly, all its housing is only 5 minutes by these active modes to at least one important amenity -shops, lake, park…

Daybreak, Utah

Our government in October has taken up one of the suggested proposals from these public discussions –being the government initiated build programme. This being a proposal for the government to build 30,000 medium density houses in Auckland on Crown owned land (Housing New Zealand properties) that has been recently rezoned for intensification by the Unitary Plan. This is a proposal similar to the Labour Party’s proposed KiwiBuild solution of building 100,000 homes over 10 years, but much smaller in magnitude and with no price target for some or all of the houses to be in an affordable range.

The government so far has not removed the other logjams in housing supply or taken up other proposed solutions.

These logjams and the lack of political will to remove them, illustrates the difficulty in supplying new homes in greater quantities for lower prices. Given the apparent difficulty in increasing supply, then New Zealand will have to turn to demand reducing solutions, such as cutting back on immigration, taxing the capital gains of property investors, removing non-resident buyers or limiting credit with Reserve Bank macro-prudential tools -such as mortgage lending being limited by strict debt to income ratios. If these are not forcefully applied or are inadequate as I suspect will be the case, house prices will continue to inflate. Inevitably, at some point the business cycle will turn, there will be some sort of economic crisis and like the post GFC period, this will cause a housing market correction.



Brendon Harre

When cities make it harder to build houses is that because landowners have lobbied lawmakers so they can earn without toil?